Junked audio components - hazardous waste...

I was wondering whether any of you have thought of the fact that all these audio toys we're trading back and forth here will eventually die, and once dead, will have to be discarded.
I was motivated by an online story about cellphones having a short shelf/use life for most people, and then many just throw them away in the trash. Meanwhile their components contain chemicals that are toxic when processed in any way, either burned or crushed and left to leak into landfills.
Almost all audio components have this potential problem as well: capacitors, transformers, etc. galore, all contain highly toxic materials if introduced into the ground/water/air.
With an average useful life of around 20 years, by now there must be millions of old hi-fis in landfills now, with more and more on the way!
Any ideas for an audio junkyard we could start?
As with most issues, the truth on this one probably lies somewhere between the extremes. Although my primary education is in other fields, I’ve completed graduate studies in environmental engineering (focusing on landfill design, water treatment facilities, and stack scrubbers), environmental law, and environmental economics. I was formerly the Chairperson of the City of Laramie, Wyoming Environmental Commission, where I dealt with actual landfill, waste burning, and watershed/groundwater pollution issues. I’m also currently a consultant for a company operating a solid-waste source-separation and recycling facility in south Florida (where landfill problems have been occurring for some time). So I can offer a bit of relevant information on this issue (OK, I’ll probably give way too much information, but as I see it, more information can only help increase awareness and lead to better decisions).

By 2004 the total annual revenues in the U.S. telecommunications market are expected to reach about $700 billion PER YEAR, with a significant portion of this coming from new equipment sales. See http://www.bccresearch.com/editors/RG 239.html. The world-wide telecommunications market’s total annual revenues in 2001 were estimated to be about $1.3 trillion ($1,300,000,000,000), and much of this was from the sale of new electronic equipment. See http://www.e-businessworld.com/idgns/1999/09/02/LucentTelecomsMarketToReach650B.shtml. The computer industry contributes a comparable amount of stuff to the electronic E-trash pool. (How many of us here on Audiogon have discarded old, “slow” c-machines for new hotrods?) This is just the tip of the IC-berg. Virtually everything we own either contains electronic components or is built using electronic components. Just look around your home or office ... calculators, PDAs, two-way radios, copiers, fax machines, alarm clocks, TVs, printers, microwaves, fire alarms, answering machines, electric toys, video games,.... Then there are batteries, billions of them, and even the recyclable ones have some toxic crap in them.

-- a data listing --
Computed reaction enthalpies from bond strengths (isolated molecules, 298.15 K, bond dissociation enthalpies in kJ/mol, ±2 kJ/mol):

C#Cc1oncc1O + hydrogen chloride, Cl → Oc1cnoc1Cl + acetylene, C#C: ΔH 67 kJ/mol
  broken: C-C in C#Cc1oncc1O 617, Cl-H in hydrogen chloride, Cl 431
  formed: C-Cl in Oc1cnoc1Cl 424, C-H in acetylene, C#C 557
The piece goes on here.

Bottom line: we’re talking about a LOT of problematic electronic gear -- hundreds of billions of dollars worth each year -- that will end up in the trash. And these devices contain some very nasty chemicals. (How many of you know what kinds of chemicals are used for dielectrics in capacitors?) Although, individually, each of us only contributes a tiny amount to this toxic wastE-stream, it is a cumulatively significant problem. (We must always keep in mind that we’re dealing with the collective waste from hundreds of millions to billions of people, not just our inidividual selves.) In the U.S., landfills are required to have liners to help protect ground water resources. Unfortunately, liners can and do leak. When you’re talking about carcinogenic and/or mutagenic chemicals, you really don’t want any of that stuff getting into your ground water (not even at a part-per-million level). In many parts of the world, people can’t afford to install even basic landfill liners, yet they are using more electronics every year. Beyond these landfill problems, many populated areas are running out of landfill space, so cities have started operating waste incinerators. In developed countries like the U.S. waste incinerators are required to have good scrubbers, but these don’t catch all the bad stuff. Even simple plastics, when incompletely combusted, can give off dioxin and furans. And the ash residue that is captured by scrubbers ends up with a lot of toxic chemicals as well. This toxic ash goes to landfills (hopefully with very good liners).

Are environmentalists exaggerating the magnitude of this problem? I haven’t seen their claims, so I can’t say for sure. But based on the figures outlined above, I doubt it. When we’re dealing with so many electronic devices being discarded, it should be evident that this is a serious problem, not a “relatively minor” one. Hi-fi gear is only a small incremental part of this cumulatively large problem. Nevertheless, our contribution to this problem should not be ignored. I therefore really appreciate Tacs posting his question for our consideration.

So what can we do about it? Avideo is correct in noting that most of the electronic devices manufactured today are not readily recyclable. This is the crux of the problem (second only to our over-consumptive, throw-away mentality). However, this doesn’t mean we should bury our heads in the sand along with our garbage. We humans are clever creatures, and we can surely come up with manufacturing strategies that will increase our ability to recycle/reuse problematic electronic components. We have to. Writing or emailing a letter to your Senator or Congresspersons -- asking them to support legislation to move us in this direction -- could help get us there.

In some ways, audiophiles are already helping to reduce our contribution to the overall toxic E-waste problem. For instance, we buy high-end gear that retains its value over a long period of time. So even when a high-end device becomes dated and “well enjoyed,” there is usually someone out there in our community who will be glad to get their hands on it and keep it going a few more years (thank you vintage gear collectors and thanks to everyone who takes good care of their gear!). Audiogon and similar sites also help us keep useable electronics out of the trash (thank you Audiogon!). We audiophiles are even encouraging high-end gear manufacturers to make quality products that are long-lasting and can be easily upgraded (thanks to all you manufacturers with long-range vision!). But we can each do more to address the bigger problem by extending this sound attitude (excuse the pun) to other purchasing decisions: If you need to buy a new electronic device, buy a quality piece that will last. Better yet, try to make do with what you’ve already got (sorry for being preachy). Tacs “audio junkyard” is another good idea that could help us reduce our toxic waste even further.

The page is interrupted here by a table of results:
<<<
Computed reaction energies (gas phase, 298.15 K, machine-learned potential, ±0.03 eV):

reaction                                                                     reaction enthalpy (eV)  Gibbs energy of reaction (eV)  log10 K
CCC1CCC(=O)C([N+](=O)[O-])C1 + ClCl ⇌ CC(Cl)C1CCC(=O)C([N+](=O)[O-])C1 + Cl  -1.347                  -1.306                         22.1
CCC1CCC(=O)C([N+](=O)[O-])C1 + CN ⇌ CCC1CCC(=NC)C([N+](=O)[O-])C1 + O        -0.136                  -0.092                         1.6
CCC1CCC(=O)C([N+](=O)[O-])C1 + ClCl ⇌ CCC1CCC(=O)C([N+](=O)[O-])C1Cl + Cl    -1.229                  -1.204                         20.4
CCC1CCC(=O)C([N+](=O)[O-])C1 + CO ⇌ CCC1CCC(O)(OC)C([N+](=O)[O-])C1          -0.665                  -0.079                         1.3
CCC1CCC(=O)C(c2ccccc2)C1 + ClCl ⇌ CCC1CCC(=O)C(c2cccc(Cl)c2)C1 + Cl          -1.289                  -1.257                         21.2
CCC1CCC(=O)C(c2ccccc2)C1 + NO ⇌ CCC1CCC(=NO)C(c2ccccc2)C1 + O                -0.447                  -0.372                         6.3
CCC1CCC(=O)C(c2ccccc2)C1 + ClCl ⇌ CCC1CCC(=O)C(c2ccc(Cl)cc2)C1 + Cl          -1.285                  -1.256                         21.2
CCC1CCC(=O)C(c2ccccc2)C1 + CN ⇌ CCC1CCC(=NC)C(c2ccccc2)C1 + O                0.016                   0.071                          -1.2
CCC1CCC(=O)CC1 + NO ⇌ CCC1CCC(=NO)CC1 + O                                    -0.482                  -0.406                         6.9
CCC1CCC(=O)CC1 + CN ⇌ CCC1CCC(=NC)CC1 + O                                    -0.006                  0.048                          -0.8
CCC1CCC(=O)CC1 + CO ⇌ CCC1CCC(O)(OC)CC1                                      -0.465                  0.127                          -2.1
CCC1CCC(=O)CC1 + C#N ⇌ CCC1CCC(O)(C#N)CC1                                    -0.569                  -0.067                         1.1
>>>

Here’s another easy way you can help: Most of us gadget freaks go through loads of batteries each year. A simple, money saving way to reduce this EMF-contribution to the toxic waste-stream is for each of us to switch to rechargeable NiMH batteries (for our applications, these are generally better than NiCd’s -- more power, longer life, and not as toxic). For a while now I have only used NiMH batteries -- charged by a small solar panel -- for my remote controls and other portable electronic devices. Can’t even remember the last time I bought a throw-away alkaline battery ... more money saved for CDs.

Food for thought (hopefully it won’t be the least bit toxic to any of you). By the way, does one earn an award, an admonition, or an insult for being the most long-winded poster? Don
Thanks Djjd for an unusually informative post, and to all for their responses. I don't doubt that with respect to hi-end it's a relatively minor issue but still a symptom of a wider problem. Re: the military, Albert, don't get me started, IMO the worst waste of resources in the history of the world.
As for vintage Marantz, if I find any I'm keeping it! Cheers
Tom Schuman
My company sends dead PCs to a recycler who strips the valuable components ;\ hopefully reducing the toxic content of what remains. Better than throwing out the baby with the bathwater.
Junked audio is almost certainly hazardous waste, and it is a tribute to human stupidity and short sightedness that we never consider how we'll dispose of things when we start creating them.

However Agon is a great recycling scheme ... and quality audio components usually last 15-20 years. Compare that with the trash pumped out by best buy, circuit city and goodguys ... cheap, crappy consumer electronics is the worst offender, especially modern TVs, which only seem to make it for 5 years. Most of my components are 5-10 years old, and as good as new.